Friday 20 January
At 13:00 Mark went to recce on Heacham South beach. At this time the tide had a long way to come back in and there were lots of Oystercatchers out on the mud. Strong onshore wind and waves caused the birds to come quickly off the mud and onto the beach. Mark observed five separate groups of about 100 each. Some of the birds moved right up to the previous tide line before high tide arrived while three of the groups stayed at the water’s edge. Unhappy with the large amount of people and dog walkers on the beach, many birds flew off to Snettisham Pits; however, Mark stayed until after dark (around 16:30), by which point the number of people had reduced, and despite the strong wind there were still Oystercatchers on the grot line.
Cathy, Flo, Jade and David N. arrived at the base mid-afternoon and began preparing an evening meal for the team. The rest of the group joining the team that day came in gradually throughout the evening. After Mark’s recce, the aim was to cannon net Oystercatchers at Heacham South on Saturday afternoon, and so after dinner Lucy led a team briefing about this upcoming catch. We could not cannon net on the Saturday morning as high tide was in darkness, so we spent Saturday morning resighting, a vital part of WWRG’s research. Rob P. discussed with us the best options for resighting.
![A shadow of someone standing next to a scope on a tripod resighting birds. The shadow is falling across a beach with ripples filled with water and reflecting a clear blue sky. Photo by Rob Robinson.](
Saturday 21 January
At around 07:15 groups headed off to resight. Mark and David K. dedicated the morning to going out onto Terrington Marsh (the probable site of mist netting on Sunday morning) to explore the outer pool and place markers for net positioning. Lucy prepared the kit ready for catching in the afternoon.
Cathy and Flo went to Heacham North North and on the falling tide resighted seven Curlew, one Bar-tailed Godwit and one Oystercatcher. Unfortunately, no Turnstone with colour-marks were seen.
Rob Rob visited Heacham North, stopping to check for Curlew at the Heacham high tide roost. On the falling tide intertidal, seven Bar-tailed Godwit and eight Curlew were seen. This included one ‘control’ sighting of yellow flag ‘NHZ’, a bird originally flagged in Norway on migration to The Wash and regularly seen wintering locally.
Rob P took three cars of observers to Snettisham Pits. There were delays in everyone arriving and promptly exiting cars, meaning the intertidal had already begun to uncover. David N, Liam and Jade were dispatched to try and assess how many birds were roosting at high tide at the Pits. By the time they arrived, around 60 birds were present, but soon dispersed. Tony and Leigh went for the North end of Snettisham Beach around the south end of the dam, and saw a quartet of WWRG-flagged birds: Oystercatcher (one of the satellite-tagged birds), Bar-tailed Godwit, Curlew and Grey Plover. The Grey Plover (E6) is the most frequently re-encountered Grey Plover on our database, having been seen 14 times since flagging. We tend to re-encounter a small number of the same Grey Plover on defined wintering territories, which may be a future avenue to investigate this under-reported wader. Rob P, Lewis and Alice found a Bar-tailed Godwit flock on arrival and resighted four Curlew and three Bar-tailed Godwit.
After the window for seeing birds on the intertidal closed at around 09:40, Dave N’s group relocated to Heacham NN to help search for Turnstone. Tony and Leigh visited Snettisham Rec ground to investigate a flock spotted on social media and were rewarded with three flagged Curlew. Rob P’s car went on a mission to find Curlew in fields at low tide. We know Curlew frequently use fields to feed in at high tide during winter, and we know that some stay to feed at low tide, though fewer in number. The first stop was to read flags of two Curlew in the field opposite the RSPB reserve (which David N’s team had frustratingly been watching for 10 minutes without the flags being in a readable position). A total of 23 fields in five location clusters were checked, with a total of two fields containing Curlew found. We found that multiple car occupants can allow a surprising number of locations to be checked in an hour (and should be considered a regular part of fieldwork sessions). The teams then congregated at Heacham South café (closed for the winter, much to the annoyance of Rob R) to join the rest of the group for setting. We have now reached 80 individual Curlew encountered this winter, which allows us to perform year-on-year survival analysis of our wintering population. Our Bar-tailed Godwit data is less robust, with 20 individuals seen this winter (however we added eight individuals from this weekend’s fieldwork).
Resighting totals for session
Species | Encounters | Total individuals |
Bar-tailed Godwit | 12 | 10 |
Curlew | 34 | 21 |
Grey Plover | 1 | 1 |
Oystercatcher | 1 | 1 |
Bar-tailed Godwit marked elsewhere | 2 | 1 |
Total | 50 | 34 |
At 11:30, the whole team grouped together at Heacham South and, with Nigel, Jacquie, David H., Skye and Kirsty who had just joined us, set to work setting two cannon nets on the beach in two teams. Both were full large-mesh nets and they were set on full jumps. One was set low on the beach as we normally do on this site, while the other was set higher up the beach where the birds had roosted on the previous day. Grot (camouflage for the furled net consisting, on this site, of seaweed) was extended beyond the net to give the impression of a lower tide line. We focussed our first attempt on the lower net, hoping for a rising-tide catch and using the higher net as a backup in case the Oystercatchers went immediately straight up the beach or we were unsuccessful with the rother net. In stark contrast to the day before, there was not a single breath of wind nor a ripple in the sea. Due to this, it was predicted that the net would go out very well.
While the majority of the team had a picnic behind the dunes, Tony, Jade and Flo stayed on the beach to watch over the nets, engaging with members of the public to tell them about the upcoming catch (guiding them away from the sets) and explain a little about the research the group undertakes on The Wash. In the distance, far out over the sea, several huge flocks of waders swirled and twisted in long flashing streamers.
Just after 14.00, Lucy and Cathy got into position – with the firing box – on the beach for the lower net, while Mark was positioned near to the higher net. Basecamp hunkered behind the dunes and Kirsty and Nicholas long stopped.
![A group of people carrying a net off the beach at sunset, by Tony Kelly.](
While the tide was still far out, waders gathered along the water’s edge and some gathered just down from the decoys, beyond the catching area. Lucy had to wait for the tide to push the Oystercatchers further up and we made a catch at 15:40.
Basecamp swiftly ran out into the sea and quickly and effectively lifted the net onto covering material and then covered the catch. Birds were extracted by experienced members then ferried in boxes to keeping cages behind the dunes. Good fun was had taking the nets off the beach once all birds were extracted: one of the net bags had split and so the net had to be carried in a long line, conga-style, in a hammock of covering material.
While Nigel and Lucy led separate processing teams Nicholas led the ringing team and all the team members joining the group (and ringing waders) for the first time were taught how to ring and age the Oystercatchers. It was interesting to observe the differently shaped Oystercatcher bills, some having a pointed end for stabbing, others having a square flattened end for hammering or prising open molluscs. One Bar-tailed Godwit was caught and was colour marked.
Ringing and processing finished around 18.30 and with all birds released we headed back to the base for a cooked breakfast for dinner!
After this we had a team talk to discuss the plan for mist-netting in the morning, when forecast was for very cold weather and fog. Mark volunteered to sleep by the marsh in his camper and check the weather in the morning. The trailer was swiftly packed with all the equipment for net setting and catching and we rushed to bed to get as much sleep as possible before the early morning start.
Species | New | Retrap | Total |
Oystercatcher | 65 | 32 | 97 |
Bar-tailed Godwit | 1 | 0 | 1 |
Totals | 66 | 32 | 98 |
Sunday 22 January
At 03:00 the whole team began getting ready to leave as Mark had phoned to give us the all clear. Arriving at Terrington Marsh at 03:45, 11 of the team trekked out over the frozen expanse to set nets on the Outer Pool, attaching lights to marker poles along the way, and Michele, Lucy, David K. and Cathy set up base camp at the barn, including getting keeping cages ready for the birds.
Just four nets were set on the crystalised saltmarsh, mainly due to the challenging weather conditions. The Outer Pool had a hard, frozen surface and the temperature was dropping. On arriving at the pool, an incredible rush of thousands of wings was heard not too far away as a colossal flock lifted off. This was later thought most likely to have been Bar-tailed Godwits, further evidence being the large amount of guano seen on the ice. Once the nets were up and a tape lure switched on, the catching team waited in the darkness a distance away from the nets to allow the birds to settle. With our torches switched off to improve night vision and limit disturbance to the waders, we could see a beautiful starry sky above us, encircled by gradually thickening fog.
In total, three rounds of the nets to extract birds were undertaken. The rate of catching was very low; however, this gave inexperienced members a really good opportunity to extract waders from mist nets in the dark. Nicholas, Liam and Flo carried the birds off the marsh and it was noted that the new design of large bird bag was easy to use and felt more secure than the traditional hessian sacks. While the birds were put into keeping cages back at the barn, the rest of the marsh team took down the nets, a decision being made (after a blank net round) that few or no more birds would be caught as the thickening fog started to freeze on the nets making them very obvious.
![Two people walking across a frozen marsh in the fog, by Jade Gunnell.](
Once the whole team was back at the barn, we ringed and processed the birds. The cattle were in the other half of the barn and the comforting sound of their lowing was the backdrop to our discussions of measurements, ring numbers and ages. The three Knot caught were colour ringed and flagged, Lucy teaching Flo and Nicholas to do this for the first time.
Species | New | Retrap | Total |
Knot | 2 | 1 | 3 |
Dunlin | 8 | 0 | 8 |
Black-tailed Godwit | 1 | 0 | 1 |
Bar-tailed Godwit | 3 | 0 | 3 |
Redshank | 5 | 0 | 5 |
Totals | 19 | 1 | 20 |
We returned to the base house to warm up and enjoy some breakfast, then Mark led a catch debrief and explained the list of various jobs which needed to be done before departure for home. A large part of this included disinfecting all equipment, such as hessian material, keeping boxes and cages, and mist nets as part of our HPAI protocols; during ringing and processing we minimise the mixing of birds to further reduce the transmission of any HPAI in case it is present asymptomatically. Once everything was hung to dry, catching data was sorted, resightings submitted to the Shiny App and the house tidied, most people began to head home.
Mark, Rob R, Cathy and Flo stayed and in the evening took a walk across the sea wall overlooking fenlands extending from Peter Scott’s Lighthouse. In addition to a magical sunset, highlights included several hunting Barn Owls, Little Grebes in the creeks, the odd Redshank, a large flock of Pink-footed Geese, Curlew and Lapwing.
Species | New | Retrap | Total |
Oystercatcher | 65 | 32 | 97 |
Knot | 2 | 1 | 3 |
Dunlin | 8 | 0 | 8 |
Black-tailed Godwit | 1 | 0 | 1 |
Bar-tailed Godwit | 4 | 0 | 4 |
Redshank | 5 | 0 | 5 |
Totals | 85 | 33 | 118 |
Thank you to Lucy and Mark for being such brilliant leaders this weekend and to all the other experienced members who put in a super effort to help introduce the new team members to this extraordinary wader research.
Thanks to Flo Turner for writing this report.

Repeat everything further on word for word.

~~~
**Conformers, computed (isolated molecules, atoms numbered as in the SMILES, hydrogens last, machine-learned potential, ±0.004 eV)**

COC(=O)[C@H]1CO[C@@H](CN)C1

| conformer | shape | relative energy (eV) |
| --- | --- | --- |
| 1 | C1-O2-C3-O4 0°; O2-C3-C5-C6 66°; O7-C8-C9-N10 -62°; C8-C9-N10-H21 60° | 0.000 |
| 2 | C1-O2-C3-O4 0°; O2-C3-C5-C6 115°; O7-C8-C9-N10 -59°; C8-C9-N10-H21 52° | 0.025 |
| 3 | C1-O2-C3-O4 0°; O2-C3-C5-C6 171°; O7-C8-C9-N10 59°; C8-C9-N10-H21 176° | 0.027 |
| 4 | C1-O2-C3-O4 0°; O2-C3-C5-C6 60°; O7-C8-C9-N10 57°; C8-C9-N10-H21 174° | 0.035 |
| 5 | C1-O2-C3-O4 1°; O2-C3-C5-C6 -53°; O7-C8-C9-N10 58°; C8-C9-N10-H21 177° | 0.050 |

COC(=O)[C@H]1CO[C@H](Cc2ccccc2)C1

| conformer | shape | relative energy (eV) |
| --- | --- | --- |
| 1 | C1-O2-C3-O4 1°; O2-C3-C5-C6 81°; O7-C8-C9-C10 -66°; C8-C9-C10-C11 -99° | 0.000 |
| 2 | C1-O2-C3-O4 1°; O2-C3-C5-C6 68°; O7-C8-C9-C10 -63°; C8-C9-C10-C11 76° | 0.006 |
| 3 | C1-O2-C3-O4 -2°; O2-C3-C5-C6 147°; O7-C8-C9-C10 179°; C8-C9-C10-C11 -74° | 0.032 |
| 4 | C1-O2-C3-O4 -1°; O2-C3-C5-C6 -68°; O7-C8-C9-C10 -67°; C8-C9-C10-C11 -99° | 0.045 |
| 5 | C1-O2-C3-O4 -1°; O2-C3-C5-C6 159°; O7-C8-C9-C10 -65°; C8-C9-C10-C11 78° | 0.051 |

* * *

Calculated bonds broken and formed (gas phase, 298.15 K, bond dissociation enthalpies in kJ/mol, machine-learned potential, ±2 kJ/mol)

NCC(=O)NCCO + Br → NCBr + O=CNCCO
Broken: C-C in NCC(=O)NCCO 351, Br-H in Br 365
Formed: C-Br in NCBr 285, C-H in O=CNCCO 397
ΔH = 716 - 682 = 34 kJ/mol

N#CCC=NCS + O → OCC=NCS + C#N
Broken: C-C in N#CCC=NCS 448, O-H in O 496
Formed: C-O in OCC=NCS 352, C-H in C#N 528
ΔH = 944 - 880 = 64 kJ/mol

CSCC(C)(C)C(C)C + OO → CSCO + CC(C)C(C)(C)O
Broken: C-C in CSCC(C)(C)C(C)C 325, O-O in OO 210
Formed: C-O in CSCO 368, C-O in CC(C)C(C)(C)O 400
ΔH = 535 - 768 = -233 kJ/mol

CSCCCCC=[N+]=[N-] + Cl → [N-]=[N+]=CCCCCSCCl + [H][H]
Broken: C-H in CSCCCCC=[N+]=[N-] 392, Cl-H in Cl 431
Formed: C-Cl in [N-]=[N+]=CCCCCSCCl 316, H-H in [H][H] 435
ΔH = 823 - 751 = 72 kJ/mol

OCCc1cccs1 + C → CC(CO)c1cccs1 + [H][H]
Broken: C-H in OCCc1cccs1 363, C-H in C 438
Formed: C-C in CC(CO)c1cccs1 317, H-H in [H][H] 435
ΔH = 801 - 752 = 49 kJ/mol

CC=[N+]=[N-] + CCl → CC + [N-]=[N+]=CCl
Broken: C-C in CC=[N+]=[N-] 360, C-Cl in CCl 350
Formed: C-C in CC 377, C-Cl in [N-]=[N+]=CCl 307
ΔH = 710 - 684 = 26 kJ/mol

* * *

Heats of reaction, computed (gas phase, 298.15 K, from a machine-learned potential, ±0.03 eV):

reaction: reaction enthalpy (eV), Gibbs energy of reaction (eV)
- C[Si](C)(C)C1CC1C=CC1CC1 + Br ⇌ C[Si](C)(C)C1CC1C(Br)CC1CC1: -0.784, -0.301
- C[Si](C)(C)C1CC1C=CC1CC1 + Cl ⇌ C[Si](C)(C)C1CC1C(Cl)CC1CC1: -0.684, -0.194
~~~

**Conformers, computed (isolated molecules, atoms numbered as in the SMILES, hydrogens last, machine-learned potential, ±0.004 eV)**

COC(=O)[C@H]1CO[C@@H](CN)C1

| conformer | shape | relative energy (eV) |
| --- | --- | --- |
| 1 | C1-O2-C3-O4 0°; O2-C3-C5-C6 66°; O7-C8-C9-N10 -62°; C8-C9-N10-H21 60° | 0.000 |
| 2 | C1-O2-C3-O4 0°; O2-C3-C5-C6 115°; O7-C8-C9-N10 -59°; C8-C9-N10-H21 52° | 0.025 |
| 3 | C1-O2-C3-O4 0°; O2-C3-C5-C6 171°; O7-C8-C9-N10 59°; C8-C9-N10-H21 176° | 0.027 |
| 4 | C1-O2-C3-O4 0°; O2-C3-C5-C6 60°; O7-C8-C9-N10 57°; C8-C9-N10-H21 174° | 0.035 |
| 5 | C1-O2-C3-O4 1°; O2-C3-C5-C6 -53°; O7-C8-C9-N10 58°; C8-C9-N10-H21 177° | 0.050 |

COC(=O)[C@H]1CO[C@H](Cc2ccccc2)C1

| conformer | shape | relative energy (eV) |
| --- | --- | --- |
| 1 | C1-O2-C3-O4 1°; O2-C3-C5-C6 81°; O7-C8-C9-C10 -66°; C8-C9-C10-C11 -99° | 0.000 |
| 2 | C1-O2-C3-O4 1°; O2-C3-C5-C6 68°; O7-C8-C9-C10 -63°; C8-C9-C10-C11 76° | 0.006 |
| 3 | C1-O2-C3-O4 -2°; O2-C3-C5-C6 147°; O7-C8-C9-C10 179°; C8-C9-C10-C11 -74° | 0.032 |
| 4 | C1-O2-C3-O4 -1°; O2-C3-C5-C6 -68°; O7-C8-C9-C10 -67°; C8-C9-C10-C11 -99° | 0.045 |
| 5 | C1-O2-C3-O4 -1°; O2-C3-C5-C6 159°; O7-C8-C9-C10 -65°; C8-C9-C10-C11 78° | 0.051 |

* * *

Calculated bonds broken and formed (gas phase, 298.15 K, bond dissociation enthalpies in kJ/mol, machine-learned potential, ±2 kJ/mol)

NCC(=O)NCCO + Br → NCBr + O=CNCCO
Broken: C-C in NCC(=O)NCCO 351, Br-H in Br 365
Formed: C-Br in NCBr 285, C-H in O=CNCCO 397
ΔH = 716 - 682 = 34 kJ/mol

N#CCC=NCS + O → OCC=NCS + C#N
Broken: C-C in N#CCC=NCS 448, O-H in O 496
Formed: C-O in OCC=NCS 352, C-H in C#N 528
ΔH = 944 - 880 = 64 kJ/mol

CSCC(C)(C)C(C)C + OO → CSCO + CC(C)C(C)(C)O
Broken: C-C in CSCC(C)(C)C(C)C 325, O-O in OO 210
Formed: C-O in CSCO 368, C-O in CC(C)C(C)(C)O 400
ΔH = 535 - 768 = -233 kJ/mol

CSCCCCC=[N+]=[N-] + Cl → [N-]=[N+]=CCCCCSCCl + [H][H]
Broken: C-H in CSCCCCC=[N+]=[N-] 392, Cl-H in Cl 431
Formed: C-Cl in [N-]=[N+]=CCCCCSCCl 316, H-H in [H][H] 435
ΔH = 823 - 751 = 72 kJ/mol

OCCc1cccs1 + C → CC(CO)c1cccs1 + [H][H]
Broken: C-H in OCCc1cccs1 363, C-H in C 438
Formed: C-C in CC(CO)c1cccs1 317, H-H in [H][H] 435
ΔH = 801 - 752 = 49 kJ/mol

CC=[N+]=[N-] + CCl → CC + [N-]=[N+]=CCl
Broken: C-C in CC=[N+]=[N-] 360, C-Cl in CCl 350
Formed: C-C in CC 377, C-Cl in [N-]=[N+]=CCl 307
ΔH = 710 - 684 = 26 kJ/mol

* * *

Heats of reaction, computed (gas phase, 298.15 K, from a machine-learned potential, ±0.03 eV):

reaction: reaction enthalpy (eV), Gibbs energy of reaction (eV)
- C[Si](C)(C)C1CC1C=CC1CC1 + Br ⇌ C[Si](C)(C)C1CC1C(Br)CC1CC1: -0.784, -0.301
- C[Si](C)(C)C1CC1C=CC1CC1 + Cl ⇌ C[Si](C)(C)C1CC1C(Cl)CC1CC1: -0.684, -0.194